If all goes as planned, the Senate will pass long-awaited immigration reform legislation later today before lawmakers depart Washington (once again), this time to celebrate the July 4th holiday. With the fate of 11 million illegal immigrants hanging in the balance, the bipartisan measure aimed at bolstering border security and creating a lengthy path to citizenship is among the most consequential pieces of business in Congress this year.

But don’t hold your breath waiting for the House to green-light the bill.
With so many Republican and conservative forces arrayed against the measure in the House, the Senate’s final vote may well be a Pyrrhic victory – one emblematic of the continued dysfunction and partisan gridlock of a Congress that can barely claim the approval of one in ten Americans.
The eight Democratic and Republican senators who drafted the legislation’s framework did contortions this week to placate critics and try to attract additional GOP supporters to get the final vote in favor of the bill as close to 70 senators as possible. The biggest concession was to add $38 billion to the bill to beef up security along the U.S.-Mexican border, by doubling the number of Border Patrol agents, building 700 miles of fencing, and deploying unmanned drones for enhanced surveillance.
The record of the new Congress sworn in last January is dismal by almost any standard. But the issues are familiar—Republicans want lower taxes and a smaller government; Democrats want higher taxes with few reductions in domestic programs.
For a second year in a row, Congress failed to agree on a new farm bill. House Republicans refuse to negotiate a compromise budget with the Senate for the fiscal year beginning Oct. 1, and instead the two chambers are moving ahead with fiscal 2014 spending bills for domestic programs and defense that are hundreds of billions of dollars apart.
The House, Senate and White House appear headed for another showdown this fall over the debt ceiling, with the threat of a government shutdown or default on U.S. borrowing. And there’s no consensus on how to avert a second year of deep, automatic spending cuts under sequestration that are adversely affecting millions of Americans and many government programs.
In addition, Congress is likely to recess tomorrow without coming up with a solution to prevent a doubling of the interest rate – from 3.4 percent to 6.8 percent – on student loans that would soon affect 7 million college students. The deadline for action is July 1.
The article is interrupted here by numbers from a calculation:
'''
Computed conformers (gas phase, atoms numbered as in the SMILES, hydrogens last, ±0.004 eV):

CCOc1nccnc1CF

conformer	shape	ΔE (eV)
1	C1-C2-O3-C4 180°; C2-O3-C4-N5 -1°; N8-C9-C10-F11 108°	0.000
2	C1-C2-O3-C4 82°; C2-O3-C4-N5 0°; N8-C9-C10-F11 107°	0.023
3	C1-C2-O3-C4 -180°; C2-O3-C4-N5 0°; N8-C9-C10-F11 0°	0.057

C#CCC/N=C/O

conformer	shape	ΔE (eV)
1	C2-C3-C4-N5 67°; C3-C4-N5-C6 -108°; N5-C6-O7-H14 -1°	0.000
2	C2-C3-C4-N5 -180°; C3-C4-N5-C6 -179°; N5-C6-O7-H14 0°	0.082


Computed electron affinities of radicals (isolated molecules, 298.15 K, ±0.5 kcal/mol)

radical,anion,electron affinity (kcal/mol)
[C]#CCNC(=O)C(CC)CF,[C-]#CCNC(=O)C(CC)CF,79.9
C#CC[N]C(=O)C(CC)CF,C#CC[N-]C(=O)C(CC)CF,75.2
C#CCNC(=O)[C](CC)CF,C#CCNC(=O)[C-](CC)CF,45.5
[O]CCC(Cc1ccccc1)=NO,[O-]CCC(Cc1ccccc1)=NO,55.1
[O]N=C(CCO)Cc1ccccc1,[O-]N=C(CCO)Cc1ccccc1,51.7
O=C(O)[CH]Nc1cccc(S)c1,O=C(O)[CH-]Nc1cccc(S)c1,37.0
O=C(O)C[N]c1cccc(S)c1,O=C(O)C[N-]c1cccc(S)c1,62.1
O=C(O)CNc1cccc([S])c1,O=C(O)CNc1cccc([S-])c1,59.8
CC(C)(C)C1=CC(C=O)=N[N]1,CC(C)(C)c1cc(C=O)n[n-]1,82.1


Computed enthalpies of isomers (isolated molecules, 298.15 K):

**C15H22O3 (±1.2 kJ/mol)**

isomer                                                 ΔH relative to the lowest isomer listed (kJ/mol)
CC(=O)[C@@H]1CC[C@H](C(=O)[C@@H]2CCC[C@@H]2C(C)=O)C1   7.3
CC(=O)[C@@H]1CC[C@@H](C(=O)[C@@H]2CCC[C@@H]2C(C)=O)C1  7.2
CC(=O)[C@@H]1CC[C@@H](C(=O)[C@H]2CCC[C@H]2C(C)=O)C1    0.9
CC(=O)[C@@H]1CC[C@@H](C(=O)[C@H]2CCC[C@@H]2C(C)=O)C1   0.0

**C11H13F3N2OS (±3 kJ/mol)**

isomer                                     ΔH relative to the lowest isomer listed (kJ/mol)
CSCN(C)c1cc(/C=N/O)ccc1C(F)(F)F            235.1
Cc1cc(N(C)CC(F)(F)F)cc2c1O[C@@H](S)N2      100.6
FC(F)(F)O[C@@H]1CCC[C@@H](/N=C/c2ccsn2)C1  58.9
CS[C@@H](N)C(=O)NCc1ccc(C(F)(F)F)cc1       0.0

**C7H12OSi (±0.8 kJ/mol)**

isomer                 ΔH relative to the lowest isomer listed (kJ/mol)
OC/C=C/C=C\C=C/[SiH3]  14.0
OC/C=C/C=C\C=C\[SiH3]  6.7
OC/C=C/C=C/C=C\[SiH3]  6.4
OC/C=C/C=C/C=C/[SiH3]  0.0
'''
Thomas Mann, a government scholar with the Brookings Institution who has written and spoken widely on congressional dysfunction, said today, “The only signs of life in this Congress have been the Senate’s work on immigration.”
“Clearly, little progress has been made on anything else,” Mann told The Fiscal Times. “And it’s putting in place a record for this Congress that is as abysmal as its predecessor. . . . Congress has taken itself out of its historic role [as a premier policy maker] because of the asymmetric polarization that dominates our time.”
Senator Chuck Schumer (D-NY) acknowledged early today that he and other members of the “Gang of Eight” can’t count on gaining 70 votes for the immigration reform bill, but told MSNBC he was satisfied it would be a strong vote. “We wanted to get a significant number of Republicans to vote for the bill … And what does that mean? It means that when the bill goes to the House, there’s going to be pressure on them to do something. So we’re feeling pretty good about how we did,” he said.
The Senate voted this afternoon, 68 to 32, as a prelude to the final vote. Fourteen Republicans voted with the Democrats to end the debate. But for now, there is little if any significant support among House Republican majority for a comprehensive immigration overhaul regardless of the Senate’s outcome. “The House is not going to get logrolled by the Senate,” Rep. Paul Ryan (R-WI), the 2012 Republican vice presidential nominee, said earlier this week.
Rather, the preference of the House GOP is for a piecemeal approach – beginning with tougher border measures and dragnet-like tactics to round up illegals already here.
This dynamic is reminiscent of the immigration reform debate of 2006. Back then, the Senate passed a comprehensive immigration bill that included a path to citizenship for illegal immigrants, the House passed a bill that bolstered border security but without offering a route to a “green card” or citizenship – and both bills died.
House Speaker John Boehner (R-OH) today reaffirmed his vow to keep major immigration reform legislation off the floor unless he’s convinced it would pass with a majority of Republicans voting. “I made it clear, I think we need a majority of both parties to support the passage of immigration reform,” Boehner told reporters today. “And to do that I’ve got to facilitate a process and discussion – a bipartisan discussion. And that’s what I’ve done literally since the day after the election.”
The speaker insisted that enhanced border security would take precedence over all other considerations in writing legislation. And he declined to say whether any House-passed bill would include a path to citizenship for illegal immigrants. “Me taking a position one way or another [on that issue] is just going to slow the process down and make it more difficult,” Boehner said.
For now, the “Gang of Eight” plan is getting a cold reception among House Republicans. Indeed, immigration reform is so far down the priority list of the House GOP that some are talking about postponing consideration of it until late this fall or early next year, when the 2014 congressional election campaign begins to heat up.
Next comes calculated results. The page continues afterwards.
'''
# Tautomeric equilibria, calculated (isolated molecules, 298.15 K, machine-learned potential, ±0.6 kcal/mol)

tautomer A: tautomer B, ΔH (A to B) (kcal/mol), ΔG (A to B) (kcal/mol), B at equilibrium (%)
C=C(O)Nc1ccc(C#N)c(CC)c1: CCc1cc(NC(C)=O)ccc1C#N, -23.8, -24.5, >99
CCc1cc(N=C(C)O)ccc1C#N: CCc1cc(NC(C)=O)ccc1C#N, -9.8, -10.3, >99
C=C(O)Oc1ccc2cccc(C)c2c1: CC(=O)Oc1ccc2cccc(C)c2c1, -24.2, -24.7, >99
C=C(O)N(C)CC1CC1: CC(=O)N(C)CC1CC1, -24.0, -24.7, >99
C#CCOC(=O)c1cccc(C(=N)O)c1: C#CCOC(=O)c1cccc(C(N)=O)c1, -11.7, -12.0, >99
'''
“I think this train is getting ready to slow down,” Rep. Tom Cole (R-OK), a key ally of Boehner’s, told The Washington Post.
For her part, House Minority Leader Nancy Pelosi (D-CA) offered lukewarm praise for the Senate immigration plan. “While it’s not everything I would have wanted in a bill, nonetheless it’s a compromise and one we can all support.”
She added, “It was a bill that had ‘poison pills’ in it – poison pills but not lethal. I would hope it would be given some respect in the [House] Republican caucus.”